Musings - On Kindergarten
____________
## Isomers (computed, gas phase, 298.15 K)

### C4H2ClFN2OS (±1.9 kJ/mol)

| isomer | enthalpy above the lowest of these (kJ/mol) |
| --- | --- |
| O/N=C/c1nsc(F)c1Cl | 49.7 |
| O/N=C\c1sc(Cl)nc1F | 0.0 |

### C12H11NO2 (±1 kJ/mol)

| isomer | enthalpy above the lowest of these (kJ/mol) |
| --- | --- |
| N#CCCC(=O)/C=C(/O)c1ccccc1 | 53.3 |
| N#CCCC(=O)/C=C(\O)c1ccccc1 | 0.0 |

### C21H25N (±4 kJ/mol)

| isomer | enthalpy above the lowest of these (kJ/mol) |
| --- | --- |
| CNc1ccc(C(C)C)c(/C=C/C2Cc3ccccc3C2)c1 | 63.9 |
| C[C@@H](c1ccccc1)c1cccc2c1CC[C@H]1CCNC[C@H]21 | 0.0 |

### C2H6N2O (±1 kJ/mol)

| isomer | enthalpy above the lowest of these (kJ/mol) |
| --- | --- |
| NC/C=N/O | 246.7 |
| CO/C=N\N | 222.3 |
| N=C(N)CO | 81.6 |
| N=C(O)CN | 72.8 |
| CNC(N)=O | 0.0 |

* * *

**Calculated isomers of C12H11F3O2 (gas phase, 298.15 K, from a machine-learned potential, ±0.3 kcal/mol)**

isomer: relative enthalpy (kcal/mol)
- FC(F)(F)O/C(=C/Oc1ccccc1)C1CC1: 0.0
- FC(F)(F)O/C(=C\Oc1ccccc1)C1CC1: 0.1

* * *

Calculated positions (Å), relaxed molecules. Atoms in the order of the SMILES, hydrogens last

# OCCC1=C[C@@H]1C(F)(F)F

Bonds of each atom but hydrogen, with their lengths:
O1: C2 1.412, H11 0.961
C2: O1 1.412, C3 1.527, H12 1.088, H13 1.094
C3: C2 1.527, C4 1.474, H14 1.089, H15 1.093
C4: C3 1.474, C5 1.293, C6 1.503
C5: C4 1.293, C6 1.497, H16 1.072
C6: C4 1.503, C5 1.497, C7 1.498, H17 1.088
C7: C6 1.498, F8 1.338, F9 1.346, F10 1.342
F8: C7 1.338
F9: C7 1.346
F10: C7 1.342

Double bond: C4=C5

Positions:
O1 -2.235 0.290 -0.769
C2 -1.097 0.220 -1.602
C3 -0.237 -1.007 -1.306
C4 0.356 -0.938 0.042
C5 0.513 -1.350 1.258
C6 1.280 -0.116 0.897
C7 0.843 1.221 1.413
F8 1.376 1.501 2.608
F9 -0.493 1.300 1.554
F10 1.205 2.213 0.585
H11 -1.946 0.548 0.110
H12 -1.470 0.153 -2.622
H13 -0.491 1.127 -1.522
H14 -0.847 -1.905 -1.393
H15 0.566 -1.058 -2.046
H16 0.323 -2.053 2.045
H17 2.357 -0.145 0.747

# C=C[C@@H](S/C=C/C1CC1)c1ccc(C#N)cc1

Bonds of each atom but hydrogen, with their lengths:
C1: C2 1.332, H18 1.081, H19 1.080
C2: C1 1.332, C3 1.498, H20 1.084
C3: C2 1.498, S4 1.835, C10 1.507, H21 1.090
S4: C3 1.835, C5 1.757
C5: S4 1.757, C6 1.337, H22 1.085
C6: C5 1.337, C7 1.469, H23 1.086
C7: C6 1.469, C8 1.510, C9 1.510, H24 1.080
C8: C7 1.510, C9 1.495, H25 1.081, H26 1.079
C9: C7 1.510, C8 1.495, H27 1.080, H28 1.079
C10: C3 1.507, C11 1.393, C17 1.396
C11: C10 1.393, C12 1.389, H29 1.082
C12: C11 1.389, C13 1.394, H30 1.080
C13: C12 1.394, C14 1.434, C16 1.399
C14: C13 1.434, N15 1.158
N15: C14 1.158
C16: C13 1.399, C17 1.384, H31 1.080
C17: C10 1.396, C16 1.384, H32 1.082

Double bonds: C1=C2, C5=C6
Triple bond: C14#N15
Aromatic bonds: C10:C11, C10:C17, C11:C12, C12:C13, C13:C16, C16:C17

Positions:
C1 3.886 -2.118 0.332
C2 2.642 -2.169 -0.140
C3 1.648 -1.063 0.044
S4 1.384 -0.304 -1.606
C5 0.082 0.818 -1.240
C6 0.198 2.131 -1.466
C7 -0.893 3.097 -1.283
C8 -0.549 4.488 -0.806
C9 -0.984 4.277 -2.221
C10 0.351 -1.545 0.642
C11 -0.095 -1.013 1.850
C12 -1.289 -1.440 2.418
C13 -2.049 -2.414 1.773
C14 -3.284 -2.858 2.350
N15 -4.283 -3.214 2.816
C16 -1.611 -2.954 0.559
C17 -0.422 -2.515 0.002
H18 4.242 -1.259 0.883
H19 4.576 -2.934 0.177
H20 2.305 -3.036 -0.696
H21 2.076 -0.298 0.692
H22 -0.852 0.393 -0.888
H23 1.149 2.523 -1.815
H24 -1.829 2.685 -0.936
H25 0.495 4.699 -0.624
H26 -1.237 4.964 -0.124
H27 -0.236 4.346 -2.997
H28 -1.970 4.607 -2.508
H29 0.492 -0.253 2.348
H30 -1.635 -1.023 3.352
H31 -2.208 -3.705 0.064
H32 -0.100 -2.913 -0.951
____________
Back to the article.
Early childhood education is important and it should be, the youth of today are the leaders and innovators of tomorrow. In Hong Kong however it is a most serious venture. Imagine my surprise when I began looking at some sort of formal kindergarten education for Juliette, my bright and inquisitive little five year old and I were told after her initial assessment that she was "behind". That's correct, her level of reading and arithmetic were that of a child 12 to 18 months younger than she. What?
As it turns out they start their kids super early and push their kids pretty hard, so hard in fact that six years ago they began measuring what is called the Student Pressure Index, but more of my thoughts on that later. In her school there are kids as young as 18 months, infants to be sure and they are taught to sit and learn their letters and numbers in an organized and orderly fashion. In Canada when my daughters were 18 months old they attended daycare services but here in HK its the age you begin your scholarly career, where is the fun in that?
Many kids spend their whole day at school which isn't all that different in terms of time. My own daughters also spent most of the day in other persons care while my wife and I earned our keep. Where it gets a little silly is when pre-school or kindergarten classes are concluded for the day many of these children have more learning to attend, cram schools they are called. They are registered in music lesson and art lesson or find themselves with further english lessons and various sports clubs. And from what I've come to understand this continues well through their teens and into high school.
One bond to hydrogen stretched or pressed, calculated positions (Å) and forces (eV/Å, ±0.009). Atoms in the order of the SMILES, hydrogens last

| molecule | bond | relaxed length (Å) | length (Å) | force on H, away from its neighbour (eV/Å) | energy above the relaxed shape (eV) |
| --- | --- | --- | --- | --- | --- |
| COC(=O)/C=N\CS | C7–H14 | 1.086 | 1.194 | -2.652 | 0.158 |

COC(=O)/C=N\CS:

atom x y z Fx Fy Fz
C1 -1.218 -2.523 -0.020 -0.012 0.021 -0.003
O2 -0.109 -1.787 -0.555 0.016 0.007 0.000
C3 -0.078 -0.497 -0.205 -0.002 -0.027 -0.005
O4 -0.908 0.034 0.491 -0.002 0.014 0.010
C5 1.119 0.164 -0.827 -0.014 0.025 0.043
N6 1.635 1.280 -0.511 0.024 0.084 0.062
C7 1.106 2.074 0.588 1.811 1.335 0.758
S8 -0.141 3.254 0.019 0.077 0.013 0.026
H9 -1.090 -3.538 -0.374 0.006 -0.016 -0.001
H10 -1.205 -2.483 1.065 0.001 -0.008 0.003
H11 -2.152 -2.102 -0.382 -0.002 0.004 0.002
H12 1.573 -0.395 -1.638 0.005 -0.008 -0.019
H13 0.684 1.477 1.392 0.080 0.052 0.033
H14 2.004 2.742 1.004 -1.999 -1.489 -0.906
H15 -1.139 2.363 -0.010 0.009 -0.009 -0.001
The piece goes on here.
This brings back to the Student Pressure Index I mentioned earlier. The Student Pressure Index is exactly what it sounds to be; a measurement of how much pressure the students feel to succeed. That pressure can come from their families, educators or simply the expectations set by society in general where the competition for good jobs can be fiercely intense. It was reported not long ago that the Student Pressure Index is the lowest it has been since its inception 6 years ago. The index was created in order to determine the causes of the high rate of suicide amongst the youth of Hong Kong in high school and university populations. To think, the problem has gotten so bad that an index for measurement was created to track its severity and the governments success or failure of the measures they have taken.
'''
Bonds broken and formed, computed (gas phase, 298.15 K, bond dissociation enthalpies in kJ/mol, from a machine-learned potential, ±2 kJ/mol)

NC(CO)C(=O)NCC1CC1 + C → CNC(=O)C(N)CO + CC1CC1
Broken: N-C in NC(CO)C(=O)NCC1CC1 404.8, C-H in C 438.0
Formed: N-C in CNC(=O)C(N)CO 410.0, C-H in CC1CC1 412.2
ΔH = 842.8 - 822.2 = 20.6 kJ/mol

* * *

**Calculated bond dissociation enthalpies (gas phase, 298.15 K, ±1.9 kJ/mol)**

**FC1C=COC1**

bond: radicals formed; bond dissociation enthalpy (kJ/mol)
C-H: FC1[C]=COC1 + [H]; 501.7
C-H: FC1C=[C]OC1 + [H]; 486.1
C-F: [F] + [CH]1C=COC1; 411.3
C-H: FC1[CH]OC=C1 + [H]; 398.5
C-H: F[C]1C=COC1 + [H]; 377.4

**FCC1C=COC1**

C-H: FCC1[C]=COC1 + [H]; 494.4
C-H: FCC1C=[C]OC1 + [H]; 482.8
C-F: [F] + [CH2]C1C=COC1; 472.9
C-H: F[CH]C1C=COC1 + [H]; 416.3
C-H: FCC1[CH]OC=C1 + [H]; 392.8
C-H: FC[C]1C=COC1 + [H]; 342.8
C-C: [CH2]F + [CH]1C=COC1; 310.4

**Fc1ccc(C2C=COC2)cc1**

C-F: [F] + [c]1ccc(C2C=COC2)cc1; 529.9
C-H: Fc1ccc(C2[C]=COC2)cc1 + [H]; 497.3
C-H: Fc1ccc(C2C=[C]OC2)cc1 + [H]; 485.8
C-H: Fc1[c]cc(C2C=COC2)cc1 + [H]; 480.8
C-H: Fc1c[c]c(C2C=COC2)cc1 + [H]; 472.2
C-H: Fc1ccc(C2[CH]OC=C2)cc1 + [H]; 394.1
C-C: Fc1cc[c]cc1 + [CH]1C=COC1; 360.6
C-H: Fc1ccc([C]2C=COC2)cc1 + [H]; 312.4

**N#CC1C=COC1**

C-H: N#CC1[C]=COC1 + [H]; 502.7
C-H: N#CC1C=[C]OC1 + [H]; 489.5
C-C: [C]#N + [CH]1C=COC1; 421.7
C-H: N#CC1[CH]OC=C1 + [H]; 397.8
C-H: N#C[C]1C=COC1 + [H]; 316.9

**N#CCC1C=COC1**

C-C: [C]#N + [CH2]C1C=COC1; 508.6
C-H: N#CCC1[C]=COC1 + [H]; 497.9
C-H: N#CCC1C=[C]OC1 + [H]; 486.8
C-H: N#CCC1[CH]OC=C1 + [H]; 395.6
C-H: N#C[CH]C1C=COC1 + [H]; 392.6
C-H: N#CC[C]1C=COC1 + [H]; 349.0
C-C: [CH2]C#N + [CH]1C=COC1; 276.3

**N#Cc1ccc(C2C=COC2)cc1**

C-C: [C]#N + [c]1ccc(C2C=COC2)cc1; 561.5
C-H: N#Cc1ccc(C2[C]=COC2)cc1 + [H]; 498.0
C-H: N#Cc1ccc(C2C=[C]OC2)cc1 + [H]; 486.6
C-H: N#Cc1[c]cc(C2C=COC2)cc1 + [H]; 478.0
C-H: N#Cc1c[c]c(C2C=COC2)cc1 + [H]; 474.1
C-H: N#Cc1ccc(C2[CH]OC=C2)cc1 + [H]; 394.2
C-C: N#Cc1cc[c]cc1 + [CH]1C=COC1; 360.5
C-H: N#Cc1ccc([C]2C=COC2)cc1 + [H]; 307.2

* * *

# Enthalpies of isomers, computed (isolated molecules, 298.15 K, ±0.9 kJ/mol)

## C7H12BNO3

isomer: ΔH relative to the lowest isomer listed (kJ/mol)
C=C[C@@H](N/C=C\C(C)=O)B(O)O: 0
C=C[C@@H](N/C=C/C(C)=O)B(O)O: 16

## C11H19NOS

CC(=O)N[C@@H]1CCCC[C@H]2CCS[C@H]21: 0
CC(=O)N[C@@H]1CCCC[C@@H]2CCS[C@H]21: 1
CC(=O)N[C@@H]1CCCC[C@H]2CCS[C@@H]21: 3
CC(=O)N[C@@H]1CCCC[C@@H]2CCS[C@@H]21: 5

## C7H9ClO2

O=C(O)C/C(=C\Cl)C1CC1: 0
O=C(O)C/C(=C/Cl)C1CC1: 6
'''
When we went on holidays over Christmas Juliette, who remember is in kindergarten, was given a 50 page workbook and told it was her holiday homework. And in case you are wondering, yes, she does come home with homework every single day. Can you imagine, holiday homework, at age 5. Even her swim lessons were more like an hour of drills, but on that account at least she can swim now on her own.
I guess that's just one of those cultural differences.